1 Introduction

The creation of new green and clean energy sources is required because fossil fuel resources are non-renewable and harmful to the environment. Rechargeable ion batteries play a crucial role in reducing our carbon footprint [1, 2]. Li-ion batteries are rechargeable batteries that have received much attention in recent years, especially when combined with carbon-based materials. Graphite is widely used as an anode material in Li-ion batteries due to its low cost, low toxicity, high abundance, electrochemical characteristics, and renewable potential [1, 3, 4]. Its layered structure allows the intercalation of Li-ions, resulting in an impressive theoretical capacity of 372 mAh/g in the form of LiC6 [4]. In addition to graphite, there are two-dimensional (2D) carbon-based materials with capacities greater than 372 mAh/g. For instance, graphene has a specific capacity of 744 mAh/g if Li can be absorbed on both sides of the sheet up to the chemical formula Li2C6. This specific capacity is twice higher than that of graphite [5, 6]. Further, 2D carbon-based materials such as T-graphene, graphyne, and graphdiyne sheets delivered capacity much greater than the corresponding values of graphite and graphene [7,8,9,10]. Thus, these nanomaterials can be a promising anode for high-capacity Li-ion batteries.

In addition to Li-ion batteries, Na-ion batteries have received a lot of attention. On the one hand, this interest is owing to the low cost, abundance, and safety of Na, and on the other hand, it is due to the lack of Li resources and high water consumption in Li production [11]. Despite the growing research in Na-ion batteries, the implementation of these batteries has been practically hindered by the fact that Na-ion batteries have a lower voltage (2.5 V) than Li-ion batteries (3.7 V) [12]. Also, Li-ion is smaller than Na-ion in terms of mass and atomic radius [13]. Thus, Na-ions can hardly intercalate into layers of graphite. Various reports have shown that the distance between the carbon layers must be greater than 0.37 nm to achieve the insertion of a Na-ion into the carbon layers [14]. The graphite only has a layer spacing of 0.34 nm, which is not enough for Na-ions. Thus, without modification, the common graphite is not efficient for Na-ion anodes due to its extremely low capacity of 35 mAh/g in the form of NaC64 [15].

One approach to enhance the Na-ion storage capacity is finding porous materials with a large space between their layers. There may be space for Na adsorption in graphyne and graphdiyne, with rings that are larger than the hexagonal rings of graphene [16]. It can be seen that the Na adsorption on single and bulk layers of graphdiyne causes a theoretical capacity of 497 and 316 mAh/g, respectively [17]. Twin graphene also has a theoretical capacitance of 496 mAh/g close to that of graphdiyne [9]. For pentagraphyne, a high theoretical capacitance of 680 mAh/g for Na-ions is determined [9, 18]. Recently, T-graphene, twin T-graphene, and T4,4,4-graphyne with Na theoretical capacities of 2357, 2231, and 1984 mAh/g are reported [7, 19, 20]. As an anode in Na-ion batteries, the theoretical storage capacity of these sheets is meaningfully more than graphene and graphdiyne.

Increasing the distance between layers of graphite is an effective method to store an appropriate number of Na-ions [21]. For instance, a two-step oxidation–reduction process is used to create an expanded graphite [22]. This modified graphite oxide (GO) exhibits an interlayer distance of 0.43 nm. As a result, the expanded graphite could achieve a high specific capacity for Na [22]. The Na-ion storage capacity of GO is also investigated. The results demonstrated that Na-ions are adsorbed close to the epoxide groups with favorable energies. Thus, Na-ion batteries may use the suggested sheets as anode candidates for future Na-ion batteries with a high rate of specific capacity as a result of epoxide groups [23]. However, not all carbon atoms and available space are accessible for absorption or storage of gas because GO typically contains various functional groups, including hydroxide, epoxide, carbonyl, and carboxyl groups [24].

According to recent studies, the interlayer distance has increased to approximately 1.1 nm in open GO structures made of pillared GO layers [23,24,25,26]. These new materials, known as graphene-oxide frameworks (GOFs), have been reported to form as a result of the solvothermal reaction of GO with benzene-1,4-diboronic acid, 1,4-phenylendiboronic [26]. Between graphene layers, benzenediboronic acid pillars aid in separating the layers and offer adequate adsorption space. It has been found that these synthesized GOFs have thermal stability up to 550 K, and they are highly tunable materials with electronic properties ranging from metals to semiconductors [27]. The GOFs may have significant applications in gas sensing, storage, sorption, and separation, as well as energy storage [25, 28,29,30].

As developing materials for batteries is a hopeful method to improve their performance meaningfully, the potential applications of GOF with benzenediboronic acid pillars as an anode in Na-ion batteries are investigated by density functional theory calculations (DFT) in the present study.

2 Computational details

The OpenMX3.9 package is used to perform the DFT calculations [31]. The Perdew-Burke-Ernzerhof (PBE) function and the generalized gradient approximation (GGA) are employed for energy exchange and correlation functional [32]. The Van der Waals (vdW) effect is taken into account using the DFT-D3 method [33, 34]. The cutoff energy of 400 Ry is considered during the calculations. A vacuum layer of about 15 Å along the direction normal to the graphene sheets is assumed to avoid the interaction between repeated images. The simulation cells are subjected to the periodic boundary conditions along all directions. The configurations are optimized until the force component on every atom is less than 0.005 eV/Å. To understand the electronic properties, the density of states (DOS) and the electronic band structures are calculated. Ab initio molecular dynamics (AIMD) simulations are performed to look at the thermodynamical characteristics of the structures. The time step is 1 fs, and all structures are heated to a temperature of 300 K for up to 10 ps. A Nose–Hoover thermostat is employed to control the temperature. The nudged elastic band approach is used to investigate the diffusion pathways and corresponding energy barriers of a single Na atom inside GOF [35].

3 Results and discussion

The optimized structure of GOF is presented in Fig. 1. A graphene sheet can be seen from the top. It is obvious from the side that two parallel layers of graphene are linked by benzenediboronic acid. One benzenediboronic molecule for every 18 carbon atoms of each graphene layer is considered perpendicular to the graphene layers as a pillar. The interlayer distance between graphene in GOF is found to be between 10.2 and 11.5 Å, which was reported in a previous study to be close to 11.7 Å [28].

Fig. 1
figure 1

Atomic structure of GOF from top and side views. (The sites for Na adsorption are shown by *)

Many different sites are assumed to identify the most stable site for the adsorption of Na. Some sites with high symmetry are shown in Fig. 1. The adsorption energy, \(E_{ads}\), of Na atom on GOF is estimated according to the following equation to find the best adsorption site in terms of energy:

$$E_{ads} = \frac{{E_{GOF + Na} - (E_{GOF} + n_{Na} E_{Na} )}}{{n_{Na} }}$$

here, \(E_{GOF + Na}\) and \(E_{GOF}\) are the total energy of GOF with and without Na, respectively. \(E_{Na}\) denotes the energy of a single Na atom in bulk, and \(n_{Na}\) is the number of adsorbed Na atoms. Based on this equation, a negative value indicates an energetically stable configuration and more negative energy indicates a more favorable structure. The comparison of the energy values shows that in the first step, Na atom prefers to be absorbed in the space between the graphene layers at B1-site. This configuration yields an adsorption energy of – 2.23 eV/Na, which is more negative than the adsorption energy of other configurations. The nearest distance between the adsorbed Na atom and C atom of graphene sheets is 2.6 Å, and the smallest distance of Na atom from the graphene sheet is 2.5 Å. The nearest distance between Na atom and H, O, and B atoms of the acid is 2.8, 2.9, and 3.8 Å, respectively.

The second preferred adsorption site is H1-site. The adsorption energy for Na at this site is found to be – 1.75 eV. At H1-site, the smallest distance between the C and Na atoms is 2.9 Å and its distance from the graphene sheet is 2.6 Å. The M-site is found to be the third most favorable adsorption site. After full optimizations, Na atom is placed exactly in the middle of the graphene layers. Other adsorption sites with their corresponding adsorption energies are presented in Table 1. It is important to note that the magnitude of the adsorption energy must be between – 1.13 and – 3.0 eV to allow the adsorption and desorption of a suitable material as an anode in ion batteries [36]. The values of adsorption energy for Na adsorption inside GOF indicate that GOF is a proper material to use in Na-ion batteries. The magnitude of the adsorption energy is calculated by incorporating the vdW corrections. Our calculations indicates that the vdW effect increases the magnitude of the adsorption energy by a very small amount (about 0.02 eV) compared to the case without vdW corrections.

Table 1 Adsorption site, closest distance between C and Na atoms, dNa-C, smallest distance of Na atom from the graphene sheet, dNa-sheet, and adsorption energy, Eads. (The sites for Na adsorption are shown in Fig. 1)

The mobility of Na atoms is an important factor that plays an important role in the performance of electrode materials for rechargeable ion batteries. The rapid charging or discharging rates of Na-ion battery are confirmed by the lower ionic diffusion barrier. Thus, it is crucial to take into account the diffusion pathway of Na ions on GOF. It is necessary to consider the diffusion path of a single Na atom on GOF. The energy barriers corresponding to paths 1 and 2 are presented in Fig. 2. Here, the barriers are not considerable and can be easily overcome. The small barriers allow Na-ions to move quickly. According to our findings, GOF has diffusion energy barriers close to the sheets such as T-graphene, graphyne, and graphdiyne (around 0.4 eV) [7, 8, 16, 37, 38].

Fig. 2
figure 2

The energy profile of Na diffusion on GOF

The maximum number of adsorbed ions is another factor that has a significant impact on the ion battery's efficiency. The Na atoms are located on the stable sites, and their concentration is gradually increased to assess the maximum Na storage capacity of GOF. The number of adsorbed Na atoms could be increased as long as the adsorption energy is within the proper range (between – 1.13 to – 3.0 eV) [36, 39], or Na atoms could form clusters.

The B1-sites are entirely occupied by Na atoms in the first step. On each graphene layer of GOF, there are two B1-sites. As a result, on these sites, four Na atoms are sandwiched between graphene layers of GOF. The Na4C36 is a structure with adsorption energy of – 1.44 eV/Na that results from this Na loading. All H1-sites, the second favorable adsorption site, are filled after B1-sites. There are two H1-sites in GOF, as can be seen. Four Na atoms could have occupied H1-sites on both graphene layers of GOF, resulting in the Na8C36 structure. The adsorption energy of Na8C36 is – 1.20 eV/Na. In the third step, one Na atom is placed at M-site. The adsorption energy of the Na9C36 structure is – 1.28 eV/Na. In the following, T1- and T2-sites are occupied. The adsorption energy of the Na11C36 and Na13C36 structures is – 1.36 and – 1.33 eV/Na, respectively. The adsorption energy of Na13C36 (– 1.33 eV/Na) is still higher than the adsorption energy of Na (– 1.13 eV/Na [36, 39]). As a result, there might be more Na atoms. It should be note that in addition to the adsorption energy, the distance between Na atoms is an important factor. The space between two graphene layers is not enough to increase the number of atoms. When 14nd Na atoms are added, the distance between Na atoms becomes less than 2.4 Å, and they form bonds with each other. Hence, the next Na atoms are placed outside the interspace of the structure. It is found that four carbon atoms can be adsorbed without clustering on each graphene layer. The Na21C36 structure has an adsorption energy of – 1.29 eV/Na. The  22th Na forms bonds with other Na atoms because of their close proximity. Thus, adsorption of 22 Na atom without clustering is not possible. The atomic structure of GOF with 21 Na atoms in the form of Na21C36 is shown in Fig. 3. As can be seen, the adsorbed Na atoms form 5 layers. Each Na layer is also illustrated from the top view.

Fig. 3
figure 3

Atomic structure of GOF with 21 Na atoms (Na21C36) from side view. (Each layer of adsorbed Na-atoms is shown from  top view)

The average adsorption energy, \(E_{avg}\), is defined as:

$$E_{avg} = \frac{{E_{{(sheet + Na)_{n} }} - E_{{(sheet + Na)_{n - 1} }} - xE_{Na} }}{x}$$

in order, \(E_{{(sheet + Na)_{n} }}\) and \(E_{{(sheet + Na)_{n - 1} }}\) represent the total energy of GOF with n and (n-1) layers of adsorbed Na atoms. Here, \(E_{Na}\) is the energy of a single Na atom, and x is the number of Na atoms in every layer. In the first step, two layers labeled L1 and L2 in Fig. 3 are formed. These structures are equivalent to Na4C36 and Na8C36, and their average adsorption energy is – 1.44 and – 0.97 eV/Na, respectively. The third Na layer (L3) inside GOF is placed in the middle of the graphyne sheets and gives an average adsorption energy of – 1.53 eV/atom. After fully occupying the inside of the GOF, the next Na layers are placed on the graphene sheets. The average adsorption energy of the fourth and fifth layers (L4 and L5) is – 1.23 eV/Na. The values are still above the cohesive energy of Na (– 1.13 eV/Na). However, adding more Na atoms is not possible because they form clusters.

The theoretical capacity, C, of GOF can be predicted as:

$$C = \frac{{n_{Na} F}}{{M_{GOF} }}$$

here, \({n}_{Na}\) defines the number of adsorbed Na atoms, F is the Faraday constant (26.8 Ah/mol), and MGOF represents the mass of GOF material. As shown in Fig. 3, GOF can hold 21 Na atoms per considered cell. As a result, the Na storage capacity of the inner space of GOF is 586 mAh/g, while its total Na storage capacity is 947 mAh/g. Its storage capacity is more than that of single and bulk layers of graphdiyne (497 and 316 mAh/g), twin graphene (496 mAh/g), and pentagraphyne (680 mAh/g) [9, 17, 18]. Thus, GOF could be used as an anode in Na-ion batteries.

The AIMD simulations at room temperature are also used to evaluate the thermal stability of structures. For instance, Fig. 4 shows the changes in the total energy of Na21C36 during the simulation. It is evident from this that the total energy fluctuates slightly around a constant value. During the simulations, the atomic structure of the systems is followed. The results indicated that the system exhibits no discernible distortions. Thus, the adsorbed system is suitable for practical Na storage, particularly at room temperature, due to its thermodynamic stability.

Fig. 4
figure 4

Total energy as a function of the simulation time for Na21C36 at T = 300 K

The next crucial aspect of the batteries is the evaluation of open-circuit voltage (OCV) for the electrode material. It predicts the Na insertion speed from cathode to anode during the charging process and maximum storage capacity. The OCV is determined by [7, 9],

$$OCV = \frac{{E_{GOF} + n_{Na} E_{Na} - E_{GOF + Na} }}{{n_{Na} e}}$$

-- calculated results --
<<<
# Crystal structure (computed, ±0.7 kcal/mol per atom)

Li5CoNi2Mn2O10
Space group P1 (No. 1), 20 atoms in the conventional cell
Cell: a = 4.964 Å, b = 5.749 Å, c = 6.432 Å, α = 103.62 °, β = 97.54 °, γ = 106.60 °
Li ×1 at 0.1988 0.9003 0.3968
Li ×1 at 0.9991 0.5007 0.0054
Li ×1 at 0.7951 0.1020 0.5987
Li ×1 at 0.6125 0.6990 0.2022
Li ×1 at 0.3994 0.2976 0.7962
Mn ×1 at 0.1986 0.3971 0.3968
Mn ×1 at 0.4005 0.8024 0.8024
Co ×1 at 0.9998 0.9999 0.0007
Ni ×1 at 0.6001 0.2007 0.2003
Ni ×1 at 0.7997 0.5998 0.6002
O ×1 at 0.4815 0.2605 0.4926
O ×1 at 0.2893 0.8527 0.0743
O ×1 at 0.1229 0.4648 0.6895
O ×1 at 0.9205 0.0668 0.2929
O ×1 at 0.6965 0.6772 0.9018
O ×1 at 0.9179 0.5404 0.3073
O ×1 at 0.6980 0.1212 0.8961
O ×1 at 0.4774 0.7356 0.5086
O ×1 at 0.2794 0.3360 0.1125
O ×1 at 0.1131 0.9453 0.7248
Volume 167.0 Å³ per formula unit, formation energy -885 kcal/mol


Relaxed crystal structure (computed, machine-learned potential, ±0.03 eV/atom)

VO2
Space group P1 (No. 1), 36 atoms in the conventional cell
Cell: a = 5.816 Å, b = 5.857 Å, c = 13.985 Å, α = 90.20 °, β = 90.55 °, γ = 119.34 °
V ×1; neighbours 6 O at 1.66–2.12 Å, 3 V at 2.74–2.86 Å
V ×1; neighbours 6 O at 1.78–2.13 Å, 3 V at 2.86 Å
V ×1; neighbours 6 O at 1.73–2.14 Å, 1 V at 2.86 Å
V ×1; neighbours 6 O at 1.67–2.14 Å, 2 V at 2.75 Å
V ×1; neighbours 6 O at 1.74–2.10 Å, 1 V at 2.86 Å
V ×1; neighbours 6 O at 1.66–2.26 Å, 2 V at 2.74–2.76 Å
V ×1; neighbours 6 O at 1.73–2.05 Å, 2 V at 2.84–2.86 Å
V ×1; neighbours 6 O at 1.77–2.12 Å, 1 V at 2.86 Å
V ×1; neighbours 6 O at 1.82–2.23 Å, 3 V at 2.82–2.84 Å
V ×1; neighbours 6 O at 1.93–2.06 Å, 2 V at 2.81 Å
V ×1; neighbours 6 O at 1.90–2.08 Å, 2 V at 2.81 Å
V ×1; neighbours 4 O at 1.69–1.85 Å
O ×1; neighbours 2 V at 1.67–2.01 Å
O ×1; neighbours 2 V at 1.66–2.01 Å
O ×1; neighbours 3 V at 1.92 Å
O ×1; neighbours 2 V at 1.66–2.04 Å
O ×1; neighbours 3 V at 1.92–1.97 Å
O ×1; neighbours 3 V at 1.84–2.12 Å
O ×1; neighbours 4 V at 1.85–2.12 Å
O ×1; neighbours 3 V at 1.73–2.26 Å
O ×1; neighbours 3 V at 1.84–2.14 Å
O ×1; neighbours 3 V at 1.88–2.06 Å
O ×1; neighbours 3 V at 1.91–2.00 Å
O ×1; neighbours 3 V at 1.82–2.14 Å
O ×1; neighbours 3 V at 1.90–1.93 Å
O ×1; neighbours 3 V at 1.77–2.05 Å
O ×1; neighbours 3 V at 1.74–2.12 Å
O ×1; neighbours 3 V at 1.73–2.13 Å
O ×1; neighbours 3 V at 1.90–1.96 Å
O ×1; neighbours 3 V at 1.82–2.04 Å
O ×1; neighbours 3 V at 1.85–2.00 Å
O ×1; neighbours 3 V at 1.78–2.05 Å
O ×1; neighbours 3 V at 1.70–2.15 Å
O ×1; neighbours 3 V at 1.69–2.23 Å
O ×1; neighbours 3 V at 1.82–1.95 Å
O ×1; neighbours 3 V at 1.71–2.08 Å
Volume 34.6 Å³ per formula unit, formation energy -2.322 eV/atom


Crystal structures (calculated, ±3 kJ/mol per atom)

CaSnO6
Space group Fm-3m (No. 225), 32 atoms in the conventional cell
Cell: a = 8.788 Å
Ca ×4 at 0.0000 0.0000 0.5000
Sn ×4 at 0.0000 0.5000 0.5000
O ×24 at 0.0000 0.0000 0.2327
Volume 169.7 Å³ per formula unit, formation energy −348 kJ/mol

CaSn2O5
Space group Cmcm (No. 63), 32 atoms in the conventional cell
Cell: a = 3.906 Å, b = 10.734 Å, c = 10.671 Å
Ca ×4 at 0.5000 0.3068 0.2500
Sn ×8 at 0.0000 0.1314 0.0631
O ×4 at 0.5000 0.3045 0.7500
O ×8 at 0.0000 0.3068 0.5523
O ×8 at 0.5000 0.4525 0.1085
Volume 111.9 Å³ per formula unit, formation energy −1753 kJ/mol

CaSn2O4
Space group Cm (No. 8), 112 atoms in the conventional cell
Cell: a = 11.443 Å, b = 6.275 Å, c = 24.482 Å, β = 102.31 °
Ca ×2 at 0.6947 0.0000 0.0290
Ca ×2 at 0.7513 0.5000 0.1242
Ca ×2 at 0.6751 0.5000 0.2806
>>>
-- end --

where, \(n_{Na}\) represents the number of adsorbed Na atoms, and \(E_{Na}\) is the energy of a single Na atom in its bulk crystal. The adatom charge, \(e\), is one for Na. Figure 5 shows OCV via the number of Na atoms adsorbed on GOF. The system exhibits a positive open-circuit voltage (OCV) for adsorbed Na atoms up to 21, with an average OCV of 1.3 V. The OCV is below 1.5 V which is the ideal voltage range for Na-anode material [9, 40] as well as sheets such as twin graphene and T4,4,4-graphye. The OCV displays a negative value when the 22th Na atom is absorbed. This demonstrates that GOF has a specific capacity of 947 mAh/g in the form of Na21C36.

Fig. 5
figure 5

Open-circuit voltage, OCV, as a function of the number of Na atoms adsorbed on GOF, \(n_{Na}\)

For secondary ion battery electrode materials, the electronic character is crucial. Thus, investigations are conducted into the electronic band structure as well as the density of states (DOS) of GOF with and without Na atoms. The energy band gap and zero DOS at the Fermi level (Fig. 6a) indicate that GOF is a semiconductor material. A small indirect band gap of 0.1 eV is seen at the Γ and M points. The outcome is largely consistent with an earlier study [27]. It is found that GOF becomes metal after Na adsorption. For instance, the electronic band structure and DOS of Na4C36 are plotted in Fig. 6b. Due to the electronic states that cross the Fermi energy level and the non-zero DOS there, Na4C36 exhibits metallic behavior. With an increase in the number of adsorbed Na ions, the band overlapping increases and the band gap disappears. Thus, GOFs have the potential to be used as a superior anode in Na-ion based batteries, as evidenced by the transition in characteristics from semiconductor to metal. The electronic band structure and DOS of the systems are also calculated under the condition of spin-polarization. The results reveal an absence of spin splitting, indicating the non-magnetic nature of the systems.

Fig. 6
figure 6

Electronic band structures and DOS of a GOF and b Na4C36. (The Fermi level is at 0 eV)

4 Conclusion

DFT calculations were used to study the adsorption of Na-ions in GOF materials. The study investigated the most stable configuration and maximum storage capacity of GOF. The energy barrier, adsorption energy, maximum storage capacity, and open-circuit voltage were calculated to estimate the practical application of this material as an anode in Na-ion batteries. The adsorption energy falls within the ideal range for practical Na storage. AIMD simulations demonstrate that the systems exhibit acceptable thermal stability at room temperature. The low Na diffusion barrier confirms the proper mobility of Na atoms in GOF. The material exhibits high capacity and low open-circuit voltage. Additionally, a transition from semiconductor to metal was detected, which is beneficial for the material's energy storage application. Therefore, GOFs could be useful candidates for anode materials in Na-ion batteries.